Monday, September 5, 2016

The Great Fire Redux

London burned again yesterday, only this time only in the form of a 320 foot long replica built for the occasion out of wood on the banks of the Thames. 

Watch the London Replica burn here:

Here is how al-Jazeeria covered the story:

For the Guardian's version of the story, go here. 

For more pictures of the event, go here. 

The Guardian also has a story about major buildings that were destroyed in the Great Fire, including St Paul's, here.

Given the profound impact that the Great Fire had on Wren's career as an architect, I've always had a sneaking suspicion that Wren set the Fire in Pudding Lane. 

But I know that's silly talk. Just joking folks, just joking . . . . .

Sunday, September 4, 2016

St Paul's and The Great Fire

The Great Fire of London reached St Paul's Cathedral 350 years ago today, on September 4th, 1666.

The photograph above, from the Evening Standard, suggests that the folks at Wren's St Paul's have been having fun projecting images of a fire onto the dome, perhaps as part of a memorial event.

We proposed several years ago that the folks at the cathedral work with us to have a more elaborate exhibit on this 350th anniversary occasion. 

Our plan would have involved projecting images of the preFire cathedral onto the facade of today's cathedral, then adding images of the fire, to conclude with today's St Paul's rising from the ashes.  

But we didn't get anywhere -- the cathedral's response was that they weren't sure their fire insurance would cover the risk.

Seems they figured out the difference between virtual and real fire, in time for the Great Fire Anniversary.

In any case, if you want a chronology of the Great Fire, please see below. 

And watch the VPCP website for some significant changes in the days and weeks ahead. 

Friday, August 12, 2016

Paul's Cross on TAP

The Virtual Paul's Cross Project was discussed on On TAP, a podcast about Theater and Performance Studies sponsored by the Performing Arts Department at Washington University in St Louis. group, consisting of Sarah Bay-Cheng of Bowdoin College, Pannill Camp of Washington U, and Harvey Young of Northwestern Unnversity.

Go HERE to listen to the podcast, all of which is very worthwhile, but if you want to hear their discussion of our work, forward to the last 10 minutes or so.

The folks at On TAP describe this podcast as "a three-headed, freewheeling conversation about topics of current interest to graduate students, professors, independent scholars, and all those interested in academic Theatre and Performance Studies. 

"Each edition features Sarah Bay-Cheng, Pannill Camp, and Harvey Young talking about several topics of field-wide interest, including trends in ideas, theories, methods, pedagogy, career development, and developments in research, publishing, and hiring. 

"Something like a cross between a casual faculty seminar and an impromptu conversation at the conference hotel bar, On TAP features established scholars discussing a rapidly evolving field of knowledge. It is free to download and a great way to stay connected to the field."  

I'm honored that these folks have been discussing our work, especially since I've been reminded how preaching at Paul's Cross (or anywhere, for that matter) was a kind of theater. One reason so many clergy in the early modern period have negative things to say about the theater of that day was, of course, that they were all in the same line of work. 

For more on the folks who do this podcast, go here.  

If you want to hear our podcast from this site, we are part of Podcast #4. 

Friday, July 22, 2016

John Schofield publishes St Paul's Cathedral: Archaeology and History

John Schofield, the Archaeologist at St Paul's Cathedral, member of our Production Team for the Virtual St Paul's Project, and author of St Paul's Cathedral Before Wren (2011), is now publishing a companion volume, St Paul's Cathedral: Archaeology and History, due out in September from Oxbow

UK preorders are being accepted here, from the usual source in the UK.

USA preorders are being accepted here, from the usual source in the USA. 

Dr Schofield's work documents the archaeological history of Wren's St Paul's, and describes as well the changes it has gone through since its initial completion in the early 18th century. 

While, to me, this building is important chiefly as the home for John Donne's memorial statue, Wren's St Paul's has served as the cathedral of the Diocese of London through the rise and fall of England's empire and through the crises of English history in the 20th century.

Everyone knows the iconic image, above, of St Paul's dome rising above the smoke of bombs dropped on London during the Blitz, embodying the spirit of England's commitment to keep calm and carry on during Hitler's efforts at conquest.

The publishers celebrate Schofield's work in this volume, reviewing the cathedral's "history from the early 18th to the early 21st century, as illustrated by recent archaeological recording, documentary research and engineering assessment."

Schofield also provides "A detailed account of the construction of the cathedral . . . based on a comparison of the fabric with voluminous building accounts which have survived and evidence from recent archaeological investigation."

This volume is a must-have for people interested in the history of baroque architecture, the career of Sir Christopher Wren, and the cultural role of St Paul's as the iconic center of London's growth as a world capital and as the best-known building at the heart of the Church of England and the world-wide Anglican Communion. 

Congratulations to John Schofield, our good friend and professional colleague, for bringing us this landmark of archaeological and architectural history. 

Wednesday, July 13, 2016

Willard McCarty Visits Virtual Paul's Cross

Willard McCarty, a member of our Advisory Committee, Professor of Humanities Computing at King’s College London, and Adjunct Professor in the Digital Humanities Research Group, Western Sydney University, joined us in Raleigh for several days in late June of 2016.

McCarty visited with the digital humanities faculty here at NC State and was able to explore a number of our on-going projects on display in our Hunt Library's Teaching and Visualization Lab. 

McCarty also learned about our new interdisciplinary Visual Narratives cluster project, just now getting developed.  

McCarty's visit was a highlight of our summer, and a reminder that we are grateful when members of our Advisory Committee can drop by for a visit. 

The Paul's Cross -- and soon to be Cathedral -- website gives a great deal of information about our work, but the opportunity to experience the installation at our Hunt Library is a whole 'nother experience. 

The 10 high definition projectors cast a seamless 270-degree image of Paul's Churchyard, and the 21 speakers immerse the viewer inside the acoustic model of the churchyard. 

If you can come to Raleigh, this is not to be missed! We promise to roll out the red carpet. 

Monday, July 11, 2016

Virtual Paul's Cross and the Project on Space, Place and Image in the Poetry and Prose of John Donne

Space, Place and Image in the Poetry and Prose of John Donne 

FNS Project, Université de Lausanne, 2014-2017 

Dr. Kirsten Stirling, a Senior Lecturer in the English department of the University of Lausanne, and two of her graduate students -- Sonia Pernet and Kader N. Hegedüs --have announced the launching of a project entitled Space, Place and Image in the Poetry and Prose of John Donne.

 Dr. Stirling's project is funded by the Fonds National Suisse de la recherche scientifique (FNS).

The Virtual Paul's Cross Project is now linked to this project, here:

This project is sponsoring a major conference on the topic Space, Place and Image in Early Modern English Literature, to be held on the campus of the University of Lausanne, Switzerland, on 11-13 May 2017.

The Call for Papers for this conference is here:

Happy to see that Mary Morrissey, a member of the Advisory Committee for the Virtual Paul's Cross Project, is already signed up to be a keynote speaker at this conference.

Monday, June 13, 2016

Events for the 350th Anniversary of the Great Fire of London

In addition to the events at St Paul's Cathedral, the City of London will recognize the anniversary in a variety of ways.

There will be a children's book about the Fire,  entitled The Great Fire of London: 350th Anniversary of the Great Fire of 1666, by Emma Adams, James Wesston Lewis, and Fiz Osborne, available from, here.

Also, a commemorative coin, presumably available for two pounds in the UK.

In addition, the City of London Museum will open an interactive exhibit on July 23rd, up through April 17th, 2017, called Fire! Fire! which will include artifacts like the 17th century leather fireman's helmet shown above. 

London's Guildhall will also open an exhibit on July 23rd, called The Dreadful Fire,
which promises in addition to the usual sorts of exhibits, to include a hands-on feature, so you can touch what remains of early modern London.

The Heritage Gallery will open a show on August 6th, 2016, up through December 8th, 2016 a show featuring the Hooke Diary and other archives relating to the Great Fire. 

There will also be a city-wide festival called Great Fire 350, running from August 30th through September 4th, 2016. For a guide to the events of this festival, go here.

So, much to see and do in London in this year both of the anniversary of Shakespeare's death AND of the Great Fire. 

The Stones and Monuments of Pre-Fire St Paul's

We are recreating pre-Fire St Paul's in bits and bytes. Good to be reminded that the cathedral survives in the hard reality of rock fragments excavated from the grounds of the cathedral from time to time over the years.

The "Gentle Author" of the Spitalfields Life blog published a nice story about these remains, with lots of pictures, earlier this spring, go here.

The stones gathered above, on display in the Triforium of today's St Paul's, were collected by Francis Penrose, the 19th-century archaeologist, who is important for us because he excavated and surveyed the foundations of Paul's Cross.

 (Effegy of William Cokain, Lord Mayor of London, died 1626) 

Our Gentle Author gives us, in addition to his photographs of the stones of pre-Fire St Paul's, images of funeral monument effigies that still bear the soot of the Great Fire. 

This collection of stones from the pre-Fire cathedral has contributed a great deal to our model. For example, stones that have been traced to the framework to the cathedral's Great East Window have helped John Schofield and his colleagues work out the design of that window. 

I personally am hopeful that at least some of this material will be on display at St Paul's in its Great Fire exhibition opening later this year. 

Time, as always, will tell!

Virtual Paul's Cross and the Great Fire Anniversary

St Paul's Cathedral has organized a series of events in observance of the 350th anniversary 0f the Great Fire of London. 

This series of events started this past May, and runs through April of 2017. 

The full list of events is here:

If you look carefully at the cathedral's page, you will see the image above, familiar to us as one of the Virtual Paul's Cross website images,  constructed by Joshua Stephens and rendered by Jordan Gray.

Events of special interest on the cathedral's calendar of Great Fire Anniversary events are the following: 

From August 2016
The Out of the Fire exhibition: A display on St Paul’s before, during and after the Great Fire. Discover evocative objects and experience the award-winning high-definition Resurgam film.
From September 2016
Great Fire 350th Anniversary Bell Peal: 12 noon to 4pm  Saturday 3 September The College of Youths ring a special 1666 peal.
St Paul’s Late – Visit the Cathedral floor and Crypt on two special atmospheric evenings Friday 2 and Saturday 3 September (Times and cost tbc). 
Out of the Ashes - London The Rt. Revd and Rt. Hon Richard Chartres KCVO - Sunday 4 September 11am
The service recreates the 1666 setting with 17th century instruments and anthems. Bishop Richard, the 132nd Bishop of London, is founder and life president of St Ethelburga’s Centre for Peace and Reconciliation, created after the church was totally destroyed by an IRA bomb in Bishopsgate, London in 1993. He is a member of the House of Lords and Dean of the Chapels Royal.
All worth checking out if you are in London!

Monday, April 25, 2016

Virtual Paul's Cross at the University of Reading

The Virtual Paul's Cross Project was presented in the poster session at the Digital Visualization in the Humanities colloquium, funded by the British Academy for the Humanities and Social Sciences, held at the University of Reading, on March 31st, 2016.

Many, many thanks to Matthew Nicholls, of the University of Reading and creator of the Virtual Rome project (go here) for assisting in making this poster presentation possible for us.   

Enjoying the poster in this photograph, made on March 31st, is Mary Morrissey, also a member of the faculty at the University of Reading and a member of the Advisory Committee for the Virtual Paul's Cross Project.  

We continue to be grateful to her for her ongoing support, as well.

Friday, February 26, 2016

John Schofield and Wren's St Paul's Cathedral

John Schofield, our authority on everything archaeological and architectural about St Paul's Cathedral in the 17th century, will publish his definitive study of Wren's cathedral from Oxbow in September 2016. 

Together with his St Paul's Cathedral Before Wren, these two books contain the definitive account of the Diocese of London's cathedral for our time and for generations to come.

Schofield's work is of course the basis for all our claims to architectural accuracy and authenticity in both the Virtual St Paul's Cathedral Project and the Virtual Paul's Cross Project.

We are all deeply grateful to Schofield for his support and assistance, and for his untiring efforts on behalf of these projects. 

Schofield will soon also publish his study of the Deanery at St Paul's in the 17th century, based on his extensive research in the London Metropolitan Archives. 

More on that when it appears! 

Wednesday, February 24, 2016

David and Ben Crystal Discuss Original Pronunciation

Linguist (and author of the Dictionary of Original Shakespearean Pronunciation, forthcoming from the Oxford University Press) David Crystal and his son the actor Ben Crystal (see image below of Ben recording Donne's Gunpowder Day sermon for 1622) were recently featured in an extended conversation about Original Pronunciation on BBC Radio 4, on the Word of Mouth program.

Go here -- -- for their conversation about the theory and practice of Original Pronunciation Early Modern English.

The program is very informative, and includes lots of examples of their work.

The Virtual St Paul's Cathedral Project is honored to have David and Ben as part of our Production Team.

One line further down contains "C3-C4-C5-C6 -138°;". Quote it in full.

____________
# Conformers of C[C@@H]1[C@@H](NCc2ccccc2CN)C[C@@H]1O, calculated (gas phase, atoms numbered as in the SMILES, hydrogens last, machine-learned potential, ±0.4 kJ/mol)

conformer: shape, energy above the lowest (kJ/mol)
1: C2-C3-N4-C5 -174°; C3-N4-C5-C6 -62°; N4-C5-C6-C7 103°; C10-C11-C12-N13 -99°; C11-C12-N13-H31 175°; hydrogen bond N4-H···N13 2.23 Å, 0.0
2: C2-C3-N4-C5 -91°; C3-N4-C5-C6 70°; N4-C5-C6-C7 -106°; C10-C11-C12-N13 96°; C11-C12-N13-H31 58°; hydrogen bond N13-H···N4 2.25 Å, 1.2
3: C2-C3-N4-C5 -172°; C3-N4-C5-C6 -69°; N4-C5-C6-C7 107°; C10-C11-C12-N13 -97°; C11-C12-N13-H31 58°; hydrogen bond N13-H···N4 2.24 Å, 2.7
4: C2-C3-N4-C5 -64°; C3-N4-C5-C6 180°; N4-C5-C6-C7 -105°; C10-C11-C12-N13 96°; C11-C12-N13-H31 57°; hydrogen bond N13-H···N4 2.27 Å, 6.8
5: C2-C3-N4-C5 -71°; C3-N4-C5-C6 175°; N4-C5-C6-C7 98°; C10-C11-C12-N13 -99°; C11-C12-N13-H31 174°; hydrogen bond N4-H···N13 2.22 Å, 7.0

-----

# Computed conformers (isolated molecules, atoms numbered as in the SMILES, hydrogens last, ±0.004 eV)

## O=C(Cc1ncno1)N[C@@H]1CC[C@H]2CSCC[C@H]21

| conformer | shape | energy above the lowest (eV) |
| --- | --- | --- |
| 1 | O1-C2-C3-C4 -151°; C2-C3-C4-N5 -49°; O1-C2-N9-C10 1°; C2-N9-C10-C11 -171°; C12 on C13 axial; C10 on C18 equatorial; hydrogen bond N9-H···N5 2.09 Å | 0.000 |
| 2 | O1-C2-C3-C4 157°; C2-C3-C4-N5 42°; O1-C2-N9-C10 -1°; C2-N9-C10-C11 -168°; C12 on C13 axial; C10 on C18 equatorial; hydrogen bond N9-H···N5 2.06 Å | 0.004 |
| 3 | O1-C2-C3-C4 153°; C2-C3-C4-N5 41°; O1-C2-N9-C10 -3°; C2-N9-C10-C11 -169°; C12 on C13 axial; C10 on C18 equatorial; hydrogen bond N9-H···N5 2.07 Å | 0.005 |

## O=C[C@@H](C[C@H]1CO1)c1ccc(F)cc1

| conformer | shape | energy above the lowest (eV) |
| --- | --- | --- |
| 1 | O1-C2-C3-C4 -8°; C2-C3-C4-C5 -69°; C3-C4-C5-C6 -138°; C2-C3-C8-C9 -57° | 0.000 |
| 2 | O1-C2-C3-C4 -16°; C2-C3-C4-C5 -72°; C3-C4-C5-C6 99°; C2-C3-C8-C9 123° | 0.054 |
| 3 | O1-C2-C3-C4 -5°; C2-C3-C4-C5 -177°; C3-C4-C5-C6 91°; C2-C3-C8-C9 -58° | 0.056 |
| 4 | O1-C2-C3-C4 1°; C2-C3-C4-C5 69°; C3-C4-C5-C6 91°; C2-C3-C8-C9 142° | 0.066 |
| 5 | O1-C2-C3-C4 -5°; C2-C3-C4-C5 -168°; C3-C4-C5-C6 -51°; C2-C3-C8-C9 116° | 0.068 |

## COCC[C@@H](C#N)COC

| conformer | shape | energy above the lowest (eV) |
| --- | --- | --- |
| 1 | C1-O2-C3-C4 -178°; O2-C3-C4-C5 58°; C3-C4-C5-C6 59°; C4-C5-C8-O9 61°; C5-C8-O9-C10 180° | 0.000 |
| 2 | C1-O2-C3-C4 180°; O2-C3-C4-C5 -66°; C3-C4-C5-C6 -49°; C4-C5-C8-O9 62°; C5-C8-O9-C10 -173° | 0.041 |
| 3 | C1-O2-C3-C4 179°; O2-C3-C4-C5 -69°; C3-C4-C5-C6 -58°; C4-C5-C8-O9 165°; C5-C8-O9-C10 173° | 0.051 |
| 4 | C1-O2-C3-C4 180°; O2-C3-C4-C5 -53°; C3-C4-C5-C6 179°; C4-C5-C8-O9 -44°; C5-C8-O9-C10 -79° | 0.057 |
| 5 | C1-O2-C3-C4 177°; O2-C3-C4-C5 -61°; C3-C4-C5-C6 160°; C4-C5-C8-O9 66°; C5-C8-O9-C10 179° | 0.077 |

## CCOc1cnnc([C@@H](C)COC)c1

| conformer | shape | energy above the lowest (eV) |
| --- | --- | --- |
| 1 | C1-C2-O3-C4 179°; C2-O3-C4-C5 -179°; N7-C8-C9-C10 -45°; C8-C9-C11-O12 63°; C9-C11-O12-C13 -175° | 0.000 |
| 2 | C1-C2-O3-C4 -179°; C2-O3-C4-C5 180°; N7-C8-C9-C10 121°; C8-C9-C11-O12 -69°; C9-C11-O12-C13 178° | 0.003 |
| 3 | C1-C2-O3-C4 179°; C2-O3-C4-C5 179°; N7-C8-C9-C10 -75°; C8-C9-C11-O12 171°; C9-C11-O12-C13 178° | 0.027 |
| 4 | C1-C2-O3-C4 -180°; C2-O3-C4-C5 180°; N7-C8-C9-C10 -91°; C8-C9-C11-O12 170°; C9-C11-O12-C13 177° | 0.029 |
| 5 | C1-C2-O3-C4 -77°; C2-O3-C4-C5 177°; N7-C8-C9-C10 123°; C8-C9-C11-O12 -68°; C9-C11-O12-C13 179° | 0.032 |

## COC(=O)[C@@]1(C(=O)C2CCCC2)CN1
____________

| 1 | O1-C2-C3-C4 -8°; C2-C3-C4-C5 -69°; C3-C4-C5-C6 -138°; C2-C3-C8-C9 -57° | 0.000 |